As the world celebrates the 25th birthday of Sir Tim Berners-Lee’s invention of the World Wide Web, the fight for an open and free internet gains more momentum. Although the openness – and scrutiny – of the internet has always been a cause for concern for digital rights advocates, things got pretty messy after Edward Snowden’s (ongoing) leaks about NSA and GCHQ’s snooping tactics.
Freedom of expression seemed an attainable ideal through the internet, but governments and large corporations don’t seem to be very pleased. Although the Pakistani government may not have the capabilities of a super power to snoop into other countries’ internal communications, it has taken measures to censor dissenting views locally.
Categories of censorship
The government of Pakistan was censoring online spaces even when internet usage wasn’t that common among Pakistanis. The pre-emptive filtering had started as early as 2006, when the Supreme Court of Pakistan ordered the ban of around 1000 websites for carrying blasphemous, pornographic and offensive content.
Pakistan has seen reactive and proactive causes of censorship under two broad categories – religion and sovereignty. While reactive causes get more media space and international attention, it is often the proactive censorship that is both vastly (and secretly) implemented and troubling for users.
The government of Pakistan pre-emptively blocks blasphemous and pornographic content. For an Islamic state, this seems to be the defacto way of policymaking. The proactive censorship of dissenting political views which are perceived to be against the “state sovereignty and national security” is also actively practiced. The list of “obscene” words to be filtered in text messages was a pre-emptive effort by authorities to safeguard moralities (never implemented). Banning of political websites, such as Baloch Hal (, progressive Urdu blog Roshni 1(, and various other sites related to separatist movements in Balochistan and Sindh also come under proactive filtering.
The reactive censorship mostly occurs with websites popular among the masses. The case of the Facebook ban in 2009, and the YouTube ban of September 2012 are both cases of reactionary filtering. However, unlike most cases of reactionary censorship that are lifted after a period of time, YouTube remains blocked till date. Cyber activists have retaliated against attempts at censorship plenty of times, but more so with the YouTube case. The government seems to be unmoved by the now internationally famous Lahore High Court YouTube case, and the Minister of State for IT, Anusha Rahman, keeps postponing her presence at the hearing.
Governing bodies
A wide range of agencies are involved in the censorship of online content, making the process opaque at best. PTA and Federal Investigation Agency (FIA), under the control of Ministry of Information Technology (MoIT) and Inter-Ministerial committee for Evaluation of Websites (IMCEW) are the responsible bodies for filtering and blocking content in Pakistan. The IMCEW, which reportedly comprises various representatives of ministries and Intelligence agencies, evaluates websites and the directives are then sent to the PTA through MoIT. PTA then disseminates the directives to ISPs. However, according to recent reports, Inter Services Intelligence (ISI) is also responsible for blocking and monitoring grey traffic without any legal mandate.
Apart from that, individuals and groups also seem to have a say in censorship; filing petitions can possibly result in a court issuing directives to the ministry to enact bans on content. Netizens have also witnessed cases where some high authority figure has issued orders to ban (or remove the ban of) a certain site. Case in point, Twitter’s blockage in May, 2012 when the ban was lifted after the then Prime Minister Yousuf Raza Gillani ordered to unblock the social networking site. In various rulings, the Supreme Court of Pakistan has also ordered PTA to block certain websites.
Unrelated to the text above, numbers from a calculation:
+++
# Isostructural THoZn2, T = Pr, Nd, Sm, Er and Lu, Fm-3m (No. 225) (computed, from a machine-learned potential, ±0.05 eV/atom)

| compound | a (Å) | volume per formula unit (Å³) | energy of formation (eV/atom) |
| --- | --- | --- | --- |
| PrHoZn2 | 7.188 | 92.9 | -0.347 |
| NdHoZn2 | 7.167 | 92.1 | -0.353 |
| SmHoZn2 | 7.125 | 90.4 | -0.363 |
| ErHoZn2 | 7.025 | 86.7 | -0.378 |
| LuHoZn2 | 6.999 | 85.7 | -0.361 |


# Isostructural HoE2, E = Mn, Tc and Re, P6_3/mmc (No. 194) (±5 kJ/mol per atom)

compound,a (Å),c (Å),volume per formula unit (Å³),formation energy from the elements (kJ/mol)
HoMn2,5.393,8.563,53.9,−9
HoTc2,5.336,8.785,54.2,−62
HoRe2,5.374,8.754,54.7,−67


# Isostructural HoQ2, Q = Fe, Ru and Os, P6_3/mmc (No. 194) (±0.05 eV per atom)

| compound | a (Å) | c (Å) | volume per formula unit (Å³) | shortest distance from Q (Å) | formation energy from the elements (eV per formula unit) |
| --- | --- | --- | --- | --- | --- |
| HoFe2 | 5.151 | 8.393 | 48.2 | 2.55 | -0.20 |
| HoRu2 | 5.228 | 8.768 | 51.9 | 2.55 | -0.89 |
| HoOs2 | 5.277 | 8.742 | 52.7 | 2.56 | -0.94 |


# Isostructural XSO, X = La, Pr, Nd and Ho, Cmce (No. 64) (±3 kJ/mol per atom)

{"compound": "LaSO", "a (Å)": "13.146", "b (Å)": "5.921", "c (Å)": "5.916", "volume per formula unit (Å³)": "57.6", "X–O distance (Å)": "2.38", "energy of formation (kJ/mol)": "-848"}
{"compound": "PrSO", "a (Å)": "12.845", "b (Å)": "5.821", "c (Å)": "5.816", "volume per formula unit (Å³)": "54.4", "X–O distance (Å)": "2.33", "energy of formation (kJ/mol)": "-840"}
{"compound": "NdSO", "a (Å)": "12.763", "b (Å)": "5.788", "c (Å)": "5.782", "volume per formula unit (Å³)": "53.4", "X–O distance (Å)": "2.32", "energy of formation (kJ/mol)": "-841"}
{"compound": "HoSO", "a (Å)": "12.242", "b (Å)": "5.625", "c (Å)": "5.617", "volume per formula unit (Å³)": "48.4", "X–O distance (Å)": "2.23", "energy of formation (kJ/mol)": "-851"}


# Isostructural QTiTaO6, Q = Ho, Tm, Yb and Lu, P2_1/c (No. 14)

compound  a (Å)  b (Å)   c (Å)  β (°)  Q–O distance (Å)  formation energy from the elements (kJ/mol)
HoTiTaO6  5.169  14.564  5.528  90.3   2.27              -3027
TmTiTaO6  5.150  14.522  5.506  90.2   2.25              -3026
YbTiTaO6  5.140  14.510  5.498  90.2   2.24              -2961
LuTiTaO6  5.127  14.502  5.486  90.2   2.23              -3021


# Isostructural InQ2, Q = Cl, Br and I, Pnna (No. 52) (±0.03 eV per atom)

compound,a (Å),b (Å),c (Å),Q–In distance (Å),formation energy (eV per formula unit)
InCl2,7.653,9.741,9.748,2.36,-3.64
InBr2,7.886,10.167,10.293,2.50,-2.72
InI2,8.317,10.812,11.023,2.71,-1.77
+++
It is assumed that PTA maintains a list of sites to filter; however, the details of such a list are not in the public space. No guidelines describing the reasons of particular censorship cases, bodies involved, or mechanisms employed are made publicly available.
How do authorities block content?
Authorities can censor and block URLs through the Pakistan Internet Exchange (PIE). Internet Service Providers (ISPs) are then required to carry out these directives issued by the PTA. In the absence of conforming to these directives, ISPs can have their licenses suspended.
(calculated results from elsewhere)
=====
Lowest-energy products of mixtures of solids, 0 K (calculated)

MoO3 + Rb2O → Rb2MoO4
Formation energies (eV): MoO3 -7.80; Rb2O -3.36; Rb2MoO4 -15.59.
ΔE = 1×(-15.59) − 1×(-7.80) − 1×(-3.36) = -4.43 ± 0.12 eV

Ho2Se3 + Sc2Se3: no products of lower energy found

Ga2O3 + Tl: no products of lower energy found

ZrS2 + Pm2S3: no products of lower energy found

MnBr2 + Ru: no products of lower energy found

PaCl5 + Ir: no products of lower energy found


As2Te3 + 2 NiTe ⟶ 3 Te + NiAs2 + NiTe2
Formation energies (eV): As2Te3 -0.040; NiTe -0.570; Te 0.000; NiAs2 -0.933; NiTe2 -0.883.
ΔE = 3×(0.000) + 1×(-0.933) + 1×(-0.883) − 1×(-0.040) − 2×(-0.570) ≈ -0.64 ± 0.3 eV

Ac2S3 + CdS: no products of lower energy found

MnCl2 + Ta: no products of lower energy found

Ce2S3 + Sc2S3 ⟶ 2 CeScS3
Formation energies (eV): Ce2S3 -12.323; Sc2S3 -11.074; CeScS3 -11.838.
ΔE = 2×(-11.838) − 1×(-12.323) − 1×(-11.074) ≈ -0.28 ± 0.2 eV


5 CoCl2 + 4 Ta → 5 Co + 2 Ta2Cl5   -106 ± 9 kcal/mol
MgF2 + Pu: no products of lower energy found
LiI + TiI4: no products of lower energy found
Ho2O3 + ThO2: no products of lower energy found
Er2Se3 + Ni: no products of lower energy found
KI + Ho: no products of lower energy found


2 PI3 + 3 Sr -> 2 P + 3 SrI2   −1657 ± 20 kJ/mol
HfTe2 + Pr2Te3: no products of lower energy found
3 TcS2 + 4 Dy -> 3 Tc + 2 Dy2S3   −1714 ± 40 kJ/mol
TlBr + CrBr3: no products of lower energy found
ScI3 + SbI3: no products of lower energy found
CeI3 + InI3: no products of lower energy found
2 CsCl + UCl6 -> Cl2 + Cs2UCl6   −51 ± 20 kJ/mol
BaS + U: no products of lower energy found


WBr4 + SbBr3: no products of lower energy found
Be3N2 + PrN: no products of lower energy found


SiBr4 + 2 Cd → Si + 2 CdBr2
Formation energies (kJ/mol): SiBr4 -450; Cd 0; Si 0; CdBr2 -305.
ΔE = 1×(0) + 2×(-305) − 1×(-450) − 2×(0) = -160 ± 13 kJ/mol

4 SbCl3 + 3 Hf → 4 Sb + 3 HfCl4
Formation energies (kJ/mol): SbCl3 -390.95; Hf 0.00; Sb 0.00; HfCl4 -1003.13.
ΔE = 4×(0.00) + 3×(-1003.13) − 4×(-390.95) − 3×(0.00) ≈ -1446 ± 40 kJ/mol

AlI3 + DyI3: no products of lower energy found

LaN + DyN: no products of lower energy found

Gd2S3 + 3 Ba → 2 Gd + 3 BaS
Formation energies (kJ/mol): Gd2S3 -1155.3; Ba 0.0; Gd 0.0; BaS -473.4.
ΔE = 2×(0.0) + 3×(-473.4) − 1×(-1155.3) − 3×(0.0) ≈ -265 ± 30 kJ/mol

MnSe + Cr: no products of lower energy found

GeBr4 + 4 Cs → Ge + 4 CsBr
Formation energies (kJ/mol): GeBr4 -345; Cs 0; Ge 0; CsBr -400.
ΔE = 1×(0) + 4×(-400) − 1×(-345) − 4×(0) = -1255 ± 17 kJ/mol

SrCl2 + EuCl3: no products of lower energy found

-----

Crystal structures (calculated, from a machine-learned potential, ±0.9 kcal/mol per atom)

### UMo2O11
Space group C2/c (No. 15), 56 atoms in the conventional cell
Cell: a = 13.273 Å, b = 6.763 Å, c = 11.222 Å, β = 125.19 °
U ×4; neighbours 7 O at 1.77–2.44 Å
Mo ×8; neighbours 6 O at 1.68–2.65 Å
O ×8; neighbours 1 U at 1.77 Å
O ×8; neighbours 2 Mo at 1.88–2.16 Å, 1 U at 2.36 Å
O ×4; neighbours 2 Mo at 1.97 Å, 1 U at 2.44 Å
O ×8; neighbours 1 Mo at 2.65 Å
O ×8; neighbours 1 Mo at 1.68 Å
O ×8; neighbours 1 Mo at 1.74 Å, 1 U at 2.41 Å
Volume 205.8 Å³ per formula unit, formation energy -538 kcal/mol

### UMo2O8
Space group P-3 (No. 147), 99 atoms in the conventional cell
Cell: a = 17.178 Å, c = 6.132 Å
U ×6; neighbours 9 O at 2.34–2.45 Å
U ×2; neighbours 6 O at 2.23 Å
U ×1; neighbours 6 O at 2.24 Å
Mo ×6; neighbours 4 O at 1.74–1.80 Å
Mo ×6; neighbours 4 O at 1.74–1.79 Å
Mo ×6; neighbours 4 O at 1.74–1.79 Å
=====
In 2007, a press release published on PTA’s website detailed the agreement between Inbox Technologies, developed by the infamous NARUS, for a system that would give the authorities the capability to monitor and block grey traffic at the IP level.
While the mechanisms were largely unknown, Pakistani web spaces witnessed a civil society outcry when a tender was advertised by the government body, National ICT R&D Fund, asking for proposals for a national internet firewall in 2012. The proposed National URL Filtering and Blocking System would be capable of URL filtering and blocking from domain to sub-folder, file and file type levels. The proposal asked for a system having each hardware box capable of handling a block list of up to 50 million URLs within a delay of one millisecond.
In 2013, Citizen Lab found that Netsweeper internet-filtering products have been installed at a national level in Pakistan. The technology is implemented to filter content for political and social purposes and has been actively used to censor content on an ISP-wide level. The Canada-based company’s products were supplied to Pakistan’s largest telecommunication company PTCL which also operates at the PIE points. In October the same year, Grey Traffic Mitigation System (GTMS) became operational to automatically block those Internet Protocol (IP) addresses which are not in the authorised white list.
Laws cited for censoring content
Several provisions from Pakistan Telecommunication (Re-organisation) Act, 1996 provide support for censorship of the content that comes under the broader categories of national security and religious sentiments. Section 31 (d) of the Act creates criminal penalties for dissemination of information which can be considered false, indecent, or obscene. This Act has been used throughout the years to justify blanket bans on international websites. Article 19, an international organisation that works for freedom of expression and information, also dissected the PTA Act and found the legislation to be vague and giving open-ended powers to authorities that violate freedom of expression and other human rights. The Act has also been used to ban and block all internet encryption in the name of anti-terrorism.
While international laws allow limits on expression to protect public morals, this particular provision is elusive and can include a vast amount of data as obscene and indecent. This provision was used in November, 2011 when PTA published a list named “Implementation – Content Filtering through SMS” of obscene words in English and Urdu, requiring telecommunication companies to filter text messages containing those words.
Two particular Articles from the PTA Act specifically relevant to censorship of content considered detrimental to national security are, Article 57(ag) which authorises the government to set rules on “enforcing national security measures”; and Article 8(2)(c) allowing the Federal Government to issue decrees on “requirements of national security”.
While Section 54 (2) (3) of the PTA Act doesn’t apply to censorship on content, it authorises the government to shut down all communications in an emergency – the suspension of cellular services on almost every national/religious holiday comes under this provision.
Apart from the PTA Act, Section 99 of the Pakistan Penal Code is also used to censor content on digital spaces that is considered prejudicial to the ‘national interest’. This section helps the state to justify filtering what it considers to be anti-military, blasphemous, and anti-state content.
Another most used provision of the Pakistan Penal Code on digital spaces is section 295-A, which forbids “deliberate and malicious intention of outraging the religious feelings of any class of the citizens of Pakistan, by words, either spoken or written”. In May 2010, we saw authorities blocking Facebook after the social networking site hosted a page called Everybody Draw Muhammad Day; the page showed drawings and caricatures of Prophet Muhammad (PBUH). During the same year, another seventeen websites were blocked for hosting content considered offensive to Muslims. So far, the majority of bans occurs under blasphemy provisions and are considered obscene or offensive to religious moralities.
-- calculated results --
# Relaxed crystal structures (calculated, from a machine-learned potential, ±0.05 eV/atom)

### K4MgMo2S2O6
Space group Cm (No. 8), 30 atoms in the conventional cell
Cell: a = 15.294 Å, b = 6.322 Å, c = 7.446 Å, β = 117.45 °
K ×2 at 0.9758 0.5000 0.1896; neighbours 4 O at 2.59–2.89 Å, 2 S at 3.04–3.09 Å
K ×2 at 0.9923 0.5000 0.7798; neighbours 4 O at 2.81–2.88 Å, 2 S at 3.18–3.31 Å
K ×2 at 0.7142 0.5000 0.7969; neighbours 3 O at 2.63–2.76 Å, 3 S at 3.40–3.53 Å
K ×2 at 0.9105 0.0000 0.2824; neighbours 4 O at 2.52–3.04 Å, 2 S at 3.55 Å
Mg ×2 at 0.6945 0.0000 0.3101; neighbours 3 O at 1.95–1.99 Å, 1 S at 2.54 Å
Mo ×2 at 0.6525 0.5000 0.2347; neighbours 3 O at 1.78–1.85 Å, 1 S at 2.29 Å
Mo ×2 at 0.8289 0.0000 0.7628; neighbours 3 O at 1.77–1.87 Å, 1 S at 2.32 Å
S ×2 at 0.8181 0.5000 0.3297; neighbours 1 Mo at 2.29 Å, 5 K at 3.04–3.55 Å
S ×2 at 0.6579 0.0000 0.6102; neighbours 1 Mo at 2.32 Å, 1 Mg at 2.54 Å, 4 K at 3.09–3.40 Å
O ×2 at 0.6001 0.5000 0.4036; neighbours 1 Mo at 1.78 Å, 2 K at 2.61–2.63 Å
O ×2 at 0.8322 0.0000 0.5149; neighbours 1 Mo at 1.87 Å, 1 Mg at 1.95 Å, 1 K at 2.52 Å
O ×4 at 0.6203 0.7664 0.1216; neighbours 1 Mo at 1.85 Å, 1 Mg at 1.99 Å, 2 K at 2.81–2.89 Å
O ×4 at 0.8745 0.7616 0.9002; neighbours 1 Mo at 1.77 Å, 4 K at 2.59–3.04 Å
Volume 319.4 Å³ per formula unit, formation energy -1.762 eV/atom

---

### MgCo4As4S4
Space group P1 (No. 1), 13 atoms in the conventional cell
Cell: a = 5.530 Å, b = 5.629 Å, c = 7.122 Å, α = 85.10 °, β = 86.69 °, γ = 89.93 °
Mg ×1 at 0.3005 0.2756 0.0391; neighbours 3 S at 2.43–2.46 Å
Co ×1 at 0.5355 0.5202 0.3127; neighbours 2 S at 2.24 Å, 3 As at 2.32–2.37 Å
Co ×1 at 0.9989 0.4752 0.6905; neighbours 2 S at 2.23–2.26 Å, 3 As at 2.31–2.36 Å
Co ×1 at 0.0048 0.0182 0.3082; neighbours 2 S at 2.21–2.23 Å, 3 As at 2.31–2.40 Å
Co ×1 at 0.4707 0.9762 0.6909; neighbours 2 S at 2.23 Å, 3 As at 2.32–2.39 Å
As ×1 at 0.1292 0.3981 0.3799; neighbours 1 S at 2.31 Å, 3 Co at 2.35 Å
As ×1 at 0.3899 0.8927 0.3766; neighbours 3 Co at 2.31–2.39 Å, 1 S at 2.34 Å
As ×1 at 0.6123 0.3626 0.6220; neighbours 3 Co at 2.32–2.37 Å, 1 S at 2.33 Å
As ×1 at 0.8659 0.8597 0.6191; neighbours 3 Co at 2.31–2.40 Å, 1 S at 2.34 Å
S ×1 at 0.8987 0.6697 0.2078; neighbours 2 Co at 2.23 Å, 1 As at 2.31 Å
S ×1 at 0.6588 0.1689 0.2135; neighbours 2 Co at 2.21–2.25 Å, 1 As at 2.34 Å, 1 Mg at 2.45 Å
S ×1 at 0.1038 0.1035 0.7858; neighbours 2 Co at 2.23 Å, 1 As at 2.34 Å, 1 Mg at 2.43 Å
S ×1 at 0.3524 0.6050 0.7895; neighbours 2 Co at 2.23–2.26 Å, 1 As at 2.33 Å, 1 Mg at 2.46 Å
Volume 220.5 Å³ per formula unit, formation energy -0.344 eV/atom

---

### ZrNi2Al
Space group Fm-3m (No. 225), 16 atoms in the conventional cell
Cell: a = 6.095 Å
Zr ×4 at 0.5000 0.0000 0.0000; neighbours 8 Ni at 2.64 Å, 6 Al at 3.05 Å, 12 Zr at 4.31 Å
Al ×4 at 0.0000 0.0000 0.0000; neighbours 8 Ni at 2.64 Å, 6 Zr at 3.05 Å
Ni ×8 at 0.2500 0.2500 0.7500; neighbours 4 Al at 2.64 Å, 4 Zr at 2.64 Å, 6 Ni at 3.05 Å
Volume 56.6 Å³ per formula unit, formation energy -0.626 eV/atom
Same arrangement of atoms: LiNpRh2, ErTaOs2
(end of the data)
The Monitoring & Reconciliation of International Telephone Traffic Regulations 2010 (MRITT) is used to block “mechanisms which conceal communication”. This regulation is applicable to all the instances where Virtual Private Networks (VPNs) were blocked and mandates blocking of any traffic (encrypted or not), including voice and data, originating or terminating in Pakistan. The recent bans on the popular VPN services, Spotflux and Hotspot Shield come under this regulation. The two encryption services were primary tools for users who wanted to circumvent Internet censorship and access YouTube and any other blocked website(s). MRITT is capable of justifying any bans on VoIP services like Viber and Skype as well.
Several civil society organisations working on policy making for better digital rights bills voice the hurdles they face because of the vagueness of and terminologies used in laws passed. The lack of transparency and legal and judicial rigidness is a true testimony of the Pakistani state’s eagerness to police netizens, and the society in general.